The Power of A Repentant Heart

The Power of A Repentant Heart

by Pastor Roy Esposito

Deuteronomy 30:15-20
Psalm 89:14
Righteousness — God’s standard
Justice — Our adherence to that standard
Process — A system of operations in the production of something; a series of functions that bring about a result in a measured duration of time.
Psalm 127:1
Matthew 7:24-27
Matthew 11:28 — “Come to Me …”
Matthew 11:28-30(Passion Bible)
Coming/Turning — Repentance
Our Apostolic Call
1. To be fruitful.
2. To multiply that fruit.
3. To occupy all of creation.
Repentance is not about being sorry, guilty or penitent;
but about “coming” to the Lord!
1. Confess your flaws and shortcomings.
2. Confess also God’s goodness, love, mercy, willingness
and ability to change your reality.
Hebrews 11:6 — “… He will reward those who diligently seek Him.”
Daniel 9:3-23 — “Lord hear — Lord see — Lord FORGIVE — Lord listen and act!”
Forgiveness — 2nd element to building a strong house.
Matthew 6:9-15(Passion)
VS 12 — Aramaic — “Give us serenity as we also allow others serenity.”
“If there remains a debt that’s not released there is no freedom.  A heart that’s not free has no time, energy or resource for anything but it’s own struggle.” — PR
Unforgiveness — a dam that blocks the flow of “the Living Water”.
“The spiritual life is not about climbing a ladder of perfection.  It is the process of embracing one’s wounds in order to find and have access to the transforming power of God already  in us through Jesus.”  —  PR
Galatians 5:22(Passion) “Divine Love in it’s varied expressions: 
Joy that overflows
 Peace that subdues
Patience that endures
Kindness in action
A life full of Virtue
Faith that prevails
Gentleness of heart and
Strength of spirit
Absurd (Latin — Surdus) — DEAF
Absurd Living — a life that is deaf to the Voice of Life who speaks to us in our silence.
Jesus taught us to pray in a manner through which we discover that prayer is more than saying something — it’s actually being something. — PR
Psalm 42:7

“What Are You Doing Here – (YOUR NAME) ??? – By Pastor Roy Esposito

“What Are You Doing Here – (YOUR NAME) ???”

by Pastor Roy Esposito

  • Proverbs 13:12
  • 1 Kings 19:4
  • Deuteronomy 31:6
  • Psalms 46: 10    “be still and know”
  • 1  Kings 19: 9, 11
  • Job 9:23
 A Refined Relationship with God — based on His love and the “Whisper of His Word” over us; a relationship not based on the issues of the day.
  •  Hebrews 11:27
Romans 4:20 –  “stagger not” at the promises of God toward us.   Choose to put your TRUST in them.
“The quality of our lives on Earth and in eternity will be determined by in what and in whom we put our trust.” – PR
Satan’s continuous mission – to undermine our trust in God. 
God’s promises are expressions of His character.
Believing them will allow us to participate in His nature.   2 Peter 1:4 (AMP)
  • Isaiah 61: 6-7
  • John 14:12
“To accept a gift from God is never an act of entitlement or of pride. It is simply an act of humility”   – Sister Josephine

The article is interrupted here by a data listing:
____________
Enthalpies of isomers, computed (isolated molecules, 298.15 K, ±1 kJ/mol):

C10H12O2

{"isomer": "CC(=O)C[C@@H]1C=C[C@H](C=O)C=C1", "enthalpy_above_the_lowest_of_these_kj_per_mol": 0}
{"isomer": "CC(=O)C[C@@H]1C=C[C@@H](C=O)C=C1", "enthalpy_above_the_lowest_of_these_kj_per_mol": 1}

C15H23N

{"isomer": "c1c[nH]c(C[C@@]23CCCC[C@H]2CCCC3)c1", "enthalpy_above_the_lowest_of_these_kj_per_mol": 0}
{"isomer": "c1c[nH]c(C[C@@]23CCCC[C@@H]2CCCC3)c1", "enthalpy_above_the_lowest_of_these_kj_per_mol": 22}

C10H11NO2

{"isomer": "NC(=O)C/C=C\\Oc1ccccc1", "enthalpy_above_the_lowest_of_these_kj_per_mol": 0}
{"isomer": "NC(=O)C/C=C/Oc1ccccc1", "enthalpy_above_the_lowest_of_these_kj_per_mol": 5}

C12H14O2

{"isomer": "C(=C/OC[C@H]1CO1)/Cc1ccccc1", "enthalpy_above_the_lowest_of_these_kj_per_mol": 0}
{"isomer": "C(=C\\OC[C@H]1CO1)/Cc1ccccc1", "enthalpy_above_the_lowest_of_these_kj_per_mol": 1}

C6H7NOS

{"isomer": "C=C(C#N)/C=C/[S@](C)=O", "enthalpy_above_the_lowest_of_these_kj_per_mol": 0}
{"isomer": "C=C(C#N)/C=C\\[S@](C)=O", "enthalpy_above_the_lowest_of_these_kj_per_mol": 26}

C9H8BrCl

{"isomer": "Clc1cccc(/C=C/CBr)c1", "enthalpy_above_the_lowest_of_these_kj_per_mol": 0}
{"isomer": "Clc1cccc(/C=C\\CBr)c1", "enthalpy_above_the_lowest_of_these_kj_per_mol": 5}

C11H13N5O2

{"isomer": "CO[C@H]1C[C@@H](/C=N/O)[C@@H]1/C(C#N)=N/c1cc[nH]n1", "enthalpy_above_the_lowest_of_these_kj_per_mol": 0}
{"isomer": "CO[C@H]1C[C@H](/C=N/O)[C@H]1/C(C#N)=N/c1cc[nH]n1", "enthalpy_above_the_lowest_of_these_kj_per_mol": 7}
{"isomer": "CO[C@H]1C[C@H](/C=N\\O)[C@H]1/C(C#N)=N\\c1cc[nH]n1", "enthalpy_above_the_lowest_of_these_kj_per_mol": 9}
{"isomer": "CO[C@H]1C[C@H](/C=N\\O)[C@H]1/C(C#N)=N/c1cc[nH]n1", "enthalpy_above_the_lowest_of_these_kj_per_mol": 10}

C17H25N3O2S2

{"isomer": "CS[C@]1(Cc2cc(N(C)C)ccc2C(=O)O)C[C@@H]2NCS[C@@H]2[C@H]1N", "enthalpy_above_the_lowest_of_these_kj_per_mol": 0}
{"isomer": "CS[C@]1(Cc2cc(N(C)C)ccc2C(=O)O)C[C@@H]2NCS[C@H]2[C@@H]1N", "enthalpy_above_the_lowest_of_these_kj_per_mol": 19}
{"isomer": "CS[C@]1(Cc2cc(N(C)C)ccc2C(=O)O)C[C@H]2NCS[C@@H]2[C@@H]1N", "enthalpy_above_the_lowest_of_these_kj_per_mol": 31}
{"isomer": "CS[C@]1(Cc2cc(N(C)C)ccc2C(=O)O)C[C@@H]2NCS[C@H]2[C@H]1N", "enthalpy_above_the_lowest_of_these_kj_per_mol": 41}
____________

Partakers of the Divine Nature

+++
Geometry and vibrations of COC(=O)c1cnccc1OCc1ccccc1, C14H13NO3 (calculated, gas phase, Å, at the energy minimum)

31
COC(=O)c1cnccc1OCc1ccccc1 C14H13NO3
H 0.8172 2.7664 2.6778
C -1.0604 1.2791 -2.9006
H 2.4426 -4.5017 0.5168
H -3.5531 1.8765 -0.0158
O 1.3084 -2.3928 -0.4435
H -2.7076 -1.2287 0.0912
C -0.0856 1.1060 1.6800
C 0.9783 1.7782 2.2664
C 0.1365 -0.1669 1.1600
O 2.8017 -2.5825 1.2218
C -1.9132 2.3782 -2.9383
C -2.0841 -0.3755 0.3505
C -2.8586 1.7047 -0.8292
N 2.2166 1.2942 2.3734
C 3.2563 -3.7854 0.5924
H -1.8717 3.0683 -3.7689
C 2.4178 0.0824 1.8543
O -0.8174 -0.9571 0.6402
C -2.8144 2.5898 -1.9014
C -2.0115 0.6012 -0.7926
H -1.0530 1.5792 1.6336
C 1.4388 -0.6830 1.2262
C 1.8020 -1.9644 0.5685
C -1.1086 0.3900 -1.8336
H -2.5083 0.0929 1.2413
H 3.4226 -0.3112 1.9223
H -3.4744 3.4455 -1.9213
H 3.6343 -3.5706 -0.4039
H -0.3556 1.1140 -3.7031
H 4.0458 -4.1652 1.2301
H -0.4416 -0.4618 -1.7947

Harmonic vibrations (cm^-1): 16, 35, 40, 46, 104, 121, 151, 164, 179, 215, 227, 298, 330, 350, 371, 398, 409, 448, 476, 534, 569, 580, 626, 649, 702, 710, 740, 748, 805, 811, 822, 828, 852, 867, 931, 957, 995, 998, 1004, 1012, 1017, 1037, 1049, 1066, 1086, 1109, 1142, 1174, 1186, 1200, 1214, 1224, 1232, 1254, 1275, 1310, 1326, 1328, 1341, 1362, 1405, 1441, 1478, 1488, 1496, 1508, 1515, 1533, 1535, 1620, 1633, 1636, 1656, 1783, 3043, 3065, 3110, 3147, 3165, 3175, 3178, 3180, 3188, 3196, 3198, 3209, 3231
Zero-point energy: 154.2 kcal/mol
Entropy at 298.15 K (vibrations below 60 cm^-1 counted as 60): 526.8 J/(mol K)
Rotational constants (GHz): 0.732, 0.265, 0.227
+++
The page goes on here.

Partakers of the Divine Nature

by Pastor Marie Esposito

Our purpose is to become Partakers of the divine nature and to walk through the entrance that has been made for us abundantly into the everlasting kingdom of our Lord and Savior Jesus Christ.
Jesus is a Light that shines in a dark place until the day breaks and the Morning Star rises in our hearts.
2 Peter 1:19
in 2 Peter 1:21 Peter writes about men who were moved by the ‘Phero” the mighty rushing wind of the Holy Spirit from God and they wrote the Divine Word.
Paul wrote a specific testimony to his son in the faith Timothy.
1 Timothy 1:14– and the grace [unmerited favor and blessing] of our Lord [actually] flowed out super abundantly and beyond measure for me, accompanied by faith and love that are [to be realized] in Christ Jesus.
Simon Peter wrote 2 Peter to believers declaring his faith, and giving instructions to us.
At the end of the chapter he describes how he actually heard the Voice {Matt 17} from the Excellent Glory declare that Jesus was His Son on the Mount of Transfiguration.  He was an eyewitness of His Majesty.  He declares that because of this He proclaims that the prophetic Word was confirmed that Jesus is the Messiah as described in the Old Testament.
He begins the letter as such:
GRACE- divine favor, God’s lovingkindness in our reality
PEACE- perfect wellbeing, serene confidence, all necessary good, all spiritual prosperity, and freedom from fears and agitating passions and moral conflicts.
Who we are becoming…  Who we are now, is linked with our future destiny as we believe in what the Word says.  Our identity is in our transformation as new creations in God in Christ.  Holy Spirit supports our journey from the present to the future.
2 Peter 1:3-4
Some definitions to consider when reading this chapter:
Diligence- constant and earnest effort to accomplish what is undertaken, persistent exertion of body or mind;  carefulness and long term effort.
Partake- eat or drink, join in, engage in, become involved with. 
We need to be DILIGENT to submit and flow with Holy Spirit in the fullness of the Godhead which is in us and submit to the process of Galatians 2:20, so that HE CAN RISE FROM WITHIN AND DISPLAY HIS GLORY THROUGH US.
Exercise- use or apply, employ, utilize, make use of [a faculty, right or process]
Develop- grow and become more mature by going through a process of successive stages, disclose, bring into existence, advance, unfold, arise, emerge, erupt, Change into a more advanced, larger, or stronger form: something bigger usually over a period of time.
2 Peter 1:5 -7, 8,9,10
2 Peter 1:11
Warnings: 2 Peter 3:13-14, 17,18



Elevation / Acceleration

by Pastor Roy Esposito

1Sam 16:7-13
Phil 2:12
The Process  — a series of steps and stages that take us from where we are now to where we want to be.
Through it we learn:
1. How and what worship is about
2. To trust God in difficulties
3. Intimacy
4. How and when to say “NO” to our circumstances
5. How to exercise spiritual authority
6. How to walk in faith
7. The benefits of having a thankful spirit
Matt 25: 1-13
Jer 29:11 (NLT)
1Sam 17: 1-51
“The degree of spiritual power one moves in is defined and determined by the quality of the opposition faced.”   — PR
2 Tim 4:7-8  — “Fight the Good fight. ”    —    The “good fight” is any fight you win !
Isa 61:6
1Pet 2:9
Rev 1:6
The key that ignites Elevation : The Prophetic Word
2 Chron 20:3-12, 20-23
“God never gets disillusioned with us because He never had any allusions about us in the first place”  — PR
Ps 103:14  —  “He knows are frame; He remembers that we are dust.”